
proceeding [prəˈsi:dɪŋ]  [proˈsidɪŋ, prə-] 


proceeding 基本解释


名词诉讼; 进行,进程; 行动; 会议记录

动词进行( proceed的现在分词); 前进; (沿特定路线)行进; (尤指打断后)继续说

proceeding 相关例句



1. The proceedings were published in the newspaper.

proceeding 网络解释


1. 会刊:他当场将这个公式写在黑板上,后来登在那次会议的会刊(proceeding). 他没有说明如何完成这个极为困难的计算. 另一个评论是关於液态氦的性质,当时没有人了解他说些什麼. 几年后,费因曼(Feynman)的液态氦理论发表了,

2. 进行:在诉讼中,与以法官心证为核心的实体合成相对应,由诉讼行为所构成的关于诉讼进行(proceeding)的作用机制称为程序合成. 程序合成物能够成为实体合成的基础和催化因素. 特别是考虑到程序法的修改影响与实体法不同,

3. 诉讼程序:则在为了确定该人是否作为该注册有限责任合伙合伙人承担责任时,列明该人的申请无论是在民事的、刑事的、行政的还是调查程序中中,均不得作为任何诉讼(action)、控诉(suit)或诉讼程序(proceeding)的证据.

proceeding 词典解释

1. 诉讼
    Legal proceedings are legal action taken against someone.

    e.g. ...criminal proceedings against the former prime minister...
    e.g. The Council had brought proceedings to stop the store from trading on Sundays.

2. (有组织的一系列)活动,事件,行动
    The proceedings are an organized series of events that take place in a particular place.

    e.g. The proceedings of the enquiry will take place in private...
    e.g. He viewed the proceedings with doubt and alarm.

3. proceeding什么意思

3. (会议)记录
    You can refer to a written record of the discussions at a meeting or conference as the proceedings.

    e.g. The Department of Transport is to publish the conference proceedings.

proceeding 单语例句

-- simulation data --
Calculated geometry and vibrations of O=C(O)[C@@H]1CC[C@H](Cl)C1, C6H9ClO2 (isolated molecules, Å, at the energy minimum):

Harmonic vibrations (cm^-1): 34, 56, 144, 235, 295, 322, 366, 455, 535, 604, 624, 653, 722, 783, 801, 843, 927, 944, 975, 995, 1017, 1080, 1112, 1162, 1181, 1200, 1235, 1237, 1289, 1310, 1318, 1325, 1348, 1366, 1405, 1484, 1498, 1514, 1816, 3041, 3053, 3066, 3087, 3124, 3132, 3139, 3149, 3774
Zero-point energy: 92.6 kcal/mol
Entropy at 298.15 K (vibrations below 60 cm^-1 counted as 60): 385.6 J/(mol K)
Rotational constants (GHz): 1.991, 1.122, 0.992

18
O=C(O)[C@@H]1CC[C@H](Cl)C1
C 0.90 -0.67 0.54
C 0.65 0.58 1.36
H 0.79 -1.53 1.20
H -1.23 1.60 1.80
H 1.49 -0.55 -3.17
C -1.35 0.24 0.07
O 1.31 -0.87 -2.28
C 0.19 -0.23 -1.88
Cl 1.25 2.02 0.47
H -0.61 -1.69 -0.64
H 1.88 -0.71 0.09
O -0.40 0.53 -2.60
C -0.25 -0.67 -0.50
C -0.86 0.63 1.47
H -1.17 -0.11 2.21
H -1.46 1.12 -0.56
H -2.32 -0.26 0.11
H 1.17 0.58 2.32

1. The proceeding to solicit public opinions will end by the end of this month.

2. For those who want to follow in his steps, he suggests proceeding with caution - minding dangers on the road and potential disease outbreaks.

3. However, her civil lawsuit against the married father of one has been proceeding.

4. Long said he and other workers had a feeling that construction was proceeding too quickly, especially when they dismantled all the scaffolding before the concrete had completely dried.

5. proceeding

5. Prosecutor Gregory Crittenden said the case cannot be treated as a typical criminal court proceeding.

6. It will be the last court proceeding until October, when a verdict is expected.

7. proceeding

7. " I am very disappointed because the date of the verdict is much earlier than expected, " Anwar said at the court lobby after the proceeding.

8. proceeding的意思

8. The trial in Chongqing's No 5 Intermediate People's Court was the fourth such proceeding to start since Monday.

9. proceeding的近义词

9. Lunn also rejected applications from counsels representing the ferry companies and crew members of both vessels to defer the proceeding to early January.

10. Although deregulation of the insurance market is proceeding as planned, the regulatory authority is seen as being too cautious in lifting investment controls.

proceeding 英英释义

Pasted in at this point: a data listing
____________
**Conformers of O=S(=O)(Nc1ccnnn1)C1(/C=N/c2cncnc2)CCCC1, computed (isolated molecules, atoms numbered as in the SMILES, hydrogens last, ±0.1 kcal/mol)**

conformer: shape, energy above the lowest (kcal/mol)
1: O1-S2-N4-C5 -40°; S2-N4-C5-C6 40°; O1-S2-C11-C12 42°; S2-C11-C12-N13 97°; C12-N13-C14-C15 35°, 0.00
2: O1-S2-N4-C5 179°; S2-N4-C5-C6 39°; O1-S2-C11-C12 -58°; S2-C11-C12-N13 -102°; C12-N13-C14-C15 47°, 0.75
3: O1-S2-N4-C5 164°; S2-N4-C5-C6 -30°; O1-S2-C11-C12 -57°; S2-C11-C12-N13 -121°; C12-N13-C14-C15 -45°, 2.00
4: O1-S2-N4-C5 31°; S2-N4-C5-C6 -30°; O1-S2-C11-C12 70°; S2-C11-C12-N13 132°; C12-N13-C14-C15 46°, 2.18
5: O1-S2-N4-C5 28°; S2-N4-C5-C6 -151°; O1-S2-C11-C12 -41°; S2-C11-C12-N13 -137°; C12-N13-C14-C15 -39°, 2.36

-----

Reaction enthalpies from bond strengths, calculated (gas phase, 298.15 K, bond dissociation enthalpies in kJ/mol, ±2 kJ/mol):

CC(CCC=O)C(C)(C)C + [H][H] → CCC(C)(C)C + CCC=O; broken C-C in CC(CCC=O)C(C)(C)C 358, H-H in [H][H] 435; formed C-H in CCC(C)(C)C 415, C-H in CCC=O 425; ΔH 793 - 840 = -47 kJ/mol
____________


1. (law) the institution of a sequence of steps by which legal judgments are invoked

**Computed electron affinities of radicals (gas phase, 298.15 K, ±3 kJ/mol)**

radical,anion,electron affinity (kJ/mol)
CN(C)C1COC(=O)C1c1ccc([NH])cc1,CN(C)C1COC(=O)C1c1ccc([NH-])cc1,181.9
CN(C)C1COC(=O)[C]1c1ccc(N)cc1,CN(C)C1COC(=O)[C-]1c1ccc(N)cc1,187.7

    Synonym: legal proceeding proceedings
